5 Reasons You Need an Offshore Injury Lawyer
[calculated results, not part of this piece]
~~~
## Relaxed crystal structures (calculated, ±0.03 eV per atom)

### Li3Co3CuO8
Space group R-3m (No. 166), 45 atoms in the conventional cell
Cell: a = 5.610 Å, c = 14.062 Å
Li ×9; neighbours 6 O at 2.09–2.11 Å
Co ×9; neighbours 6 O at 1.90–1.92 Å
Cu ×3; neighbours 6 O at 1.93 Å
O ×18; neighbours 2 Co at 1.90 Å, 1 Cu at 1.93 Å, 2 Li at 2.11 Å
O ×6; neighbours 3 Co at 1.92 Å, 3 Li at 2.09 Å
Volume 127.8 Å³ per formula unit, formation energy -21.64 eV per formula unit
Same arrangement of atoms: Mg3Ni3MnO8, Li3Co3FeO8, Li3NiCr3O8, Li3MnFe3O8

### Li2MnFeB2O6
Space group P-6 (No. 174), 36 atoms in the conventional cell
Cell: a = 8.103 Å, c = 6.203 Å
Li ×6; neighbours 4 O at 1.93–1.97 Å
Mn ×3; neighbours 5 O at 2.07–2.15 Å
Fe ×3; neighbours 5 O at 2.00–2.13 Å
B ×1; neighbours 3 O at 1.38 Å
B ×1; neighbours 3 O at 1.38 Å
B ×2; neighbours 3 O at 1.38 Å
B ×2; neighbours 3 O at 1.38 Å
O ×3; neighbours 1 B at 1.38 Å, 2 Li at 1.97 Å, 1 Fe at 2.00 Å
O ×3; neighbours 1 B at 1.38 Å, 2 Li at 1.95 Å, 1 Mn at 2.07 Å
O ×6; neighbours 1 B at 1.38 Å, 1 Li at 1.96 Å, 1 Fe at 2.09 Å, 1 Mn at 2.15 Å
O ×6; neighbours 1 B at 1.38 Å, 1 Li at 1.93 Å, 1 Fe at 2.13 Å, 1 Mn at 2.15 Å
Volume 117.6 Å³ per formula unit, formation energy -28.40 eV per formula unit

### KSe3
Space group P1 (No. 1), 8 atoms in the conventional cell
Cell: a = 6.293 Å, b = 6.368 Å, c = 6.568 Å, α = 92.87 °, β = 96.59 °, γ = 106.40 °
K ×1; neighbours 9 Se at 3.26–4.08 Å
K ×1; neighbours 9 Se at 3.26–4.18 Å
Se ×1; neighbours 2 Se at 2.34–2.39 Å, 2 K at 3.43–3.52 Å
Se ×1; neighbours 2 Se at 2.35–2.39 Å, 2 K at 3.32–3.34 Å
Se ×1; neighbours 1 Se at 2.35 Å, 4 K at 3.26–3.32 Å
Se ×1; neighbours 1 Se at 2.34 Å, 4 K at 3.28–3.38 Å
Se ×1; neighbours 2 Se at 2.34 Å, 3 K at 3.61–4.18 Å
Se ×1; neighbours 2 Se at 2.35 Å, 3 K at 3.38–3.96 Å
Volume 124.9 Å³ per formula unit, formation energy -2.29 eV per formula unit

### Li3V3B2O10
Space group P1 (No. 1), 36 atoms in the conventional cell
Cell: a = 3.025 Å, b = 8.989 Å, c = 12.066 Å, α = 90.27 °, β = 90.17 °, γ = 90.31 °
Li ×1; neighbours 6 O at 2.04–2.34 Å
Li ×1; neighbours 6 O at 2.00–2.25 Å
Li ×1; neighbours 6 O at 2.00–2.35 Å
Li ×1; neighbours 6 O at 1.98–2.18 Å
Li ×1; neighbours 6 O at 1.91–2.30 Å
Li ×1; neighbours 6 O at 2.04–2.18 Å
V ×1; neighbours 6 O at 1.73–2.06 Å
V ×1; neighbours 6 O at 1.64–2.08 Å
V ×1; neighbours 6 O at 1.92–2.12 Å
V ×1; neighbours 6 O at 1.67–2.08 Å
V ×1; neighbours 6 O at 1.72–2.10 Å
V ×1; neighbours 6 O at 1.90–2.11 Å
B ×1; neighbours 3 O at 1.37–1.38 Å
B ×1; neighbours 3 O at 1.34–1.42 Å
B ×1; neighbours 3 O at 1.30–1.42 Å
B ×1; neighbours 3 O at 1.35–1.39 Å
O ×1; neighbours 2 V at 1.73–2.08 Å, 2 Li at 2.22–2.25 Å
O ×1; neighbours 3 V at 1.94–2.08 Å, 2 Li at 2.09–2.10 Å
O ×1; neighbours 1 B at 1.42 Å, 2 V at 2.01 Å, 1 Li at 2.34 Å
O ×1; neighbours 1 B at 1.38 Å, 3 V at 2.11 Å
O ×1; neighbours 1 B at 1.38 Å, 2 V at 2.05 Å, 1 Li at 2.11 Å
O ×1; neighbours 1 B at 1.34 Å, 1 V at 1.94 Å, 2 Li at 2.18–2.30 Å
O ×1; neighbours 1 B at 1.37 Å, 1 Li at 2.03 Å, 2 V at 2.05 Å
O ×1; neighbours 1 B at 1.37 Å, 2 V at 2.07 Å, 1 Li at 2.10 Å
O ×1; neighbours 1 V at 1.79 Å, 4 Li at 1.98–2.01 Å
O ×1; neighbours 3 V at 1.92–2.03 Å, 1 Li at 2.35 Å
O ×1; neighbours 1 V at 1.72 Å, 3 Li at 1.93–2.04 Å
O ×1; neighbours 1 V at 1.67 Å, 4 Li at 2.11–2.18 Å
O ×1; neighbours 1 B at 1.35 Å, 1 Li at 2.03 Å, 2 V at 2.10 Å
O ×1; neighbours 1 B at 1.42 Å, 2 V at 2.00 Å, 1 Li at 2.18 Å
O ×1; neighbours 1 B at 1.30 Å, 3 Li at 1.91–2.01 Å
~~~
(end of the data)

Working offshore can be dangerous. Crew members can experience life-changing or fatal injuries in accidents on deck, after falling overboard, or in devastating blowouts, fires, or explosions. When these incidents occur, some workers quickly find that the companies they have put their lives on the line for are not interested in helping them recover. Instead, these workers experience pressure to return offshore before they’re ready or to sign statements that limit their employer’s liability.
Workers deserve better; that’s where an offshore injury lawyer comes in.
## Crystal structures (computed, machine-learned potential, ±0.03 eV per atom)

### La3As2ClO7
Space group P4_2/mnm (No. 136), 52 atoms in the conventional cell
Cell: a = 12.999 Å, c = 5.537 Å
La ×4 at 0.7318 0.7318 0.0000; neighbours 6 O at 2.38–2.46 Å, 2 Cl at 3.32 Å
La ×8 at 0.3631 0.0520 0.5000; neighbours 8 O at 2.35–2.95 Å, 1 Cl at 2.95 Å
As ×8 at 0.9794 0.2101 0.0000; neighbours 3 O at 1.75–1.78 Å
Cl ×4 at 0.1689 0.1689 0.5000; neighbours 4 La at 2.95–3.32 Å
O ×16 at 0.7764 0.5855 0.2628; neighbours 1 As at 1.78 Å, 3 La at 2.46–2.67 Å
O ×8 at 0.7083 0.9136 0.0000; neighbours 1 As at 1.75 Å, 3 La at 2.38–2.95 Å
O ×4 at 0.0000 0.5000 0.2500; neighbours 4 La at 2.35 Å
Volume 233.9 Å³ per formula unit, formation energy -38.25 eV per formula unit

### Eu2O3
Space group C2/m (No. 12), 30 atoms in the conventional cell
Cell: a = 14.054 Å, b = 3.576 Å, c = 8.755 Å, β = 99.99 °
Eu ×4 at 0.8102 0.5000 0.3624; neighbours 7 O at 2.27–2.73 Å
Eu ×4 at 0.8646 0.5000 0.0109; neighbours 7 O at 2.27–2.61 Å
Eu ×4 at 0.5331 0.5000 0.3130; neighbours 7 O at 2.23–3.15 Å
O ×4 at 0.7951 0.0000 0.8748; neighbours 5 Eu at 2.27–3.15 Å
O ×4 at 0.8717 0.0000 0.2153; neighbours 5 Eu at 2.28–2.52 Å
O ×2 at 0.5000 0.0000 0.5000; neighbours 6 Eu at 2.52–2.73 Å
O ×4 at 0.5276 0.0000 0.1569; neighbours 4 Eu at 2.24–2.42 Å
O ×4 at 0.8250 0.0000 0.5279; neighbours 4 Eu at 2.23–2.29 Å
Volume 72.2 Å³ per formula unit, formation energy -17.17 eV per formula unit

### NaLaO2
Space group I4_1/amd (No. 141), 16 atoms in the conventional cell, origin choice 2
Cell: a = 4.795 Å, c = 11.333 Å
Na ×4 at 0.0000 0.2500 0.8750; neighbours 4 O at 2.43 Å
La ×4 at 0.0000 0.2500 0.3750; neighbours 6 O at 2.43–2.46 Å
O ×8 at 0.5000 0.7500 0.0917; neighbours 3 La at 2.43–2.46 Å, 2 Na at 2.43 Å
Volume 65.2 Å³ per formula unit, formation energy -11.73 eV per formula unit
Same arrangement of atoms: LiTmO2, LiScO2
Why You Need an Offshore Injury Lawyer
1. You Need Someone Who Knows Maritime Law
A qualified offshore injury lawyer should be well-versed in all maritime laws applicable to workers on jack-up rigs, semi-submersible platforms, drill ships, fixed platforms, offshore wind farms, and more. These crew members’ rights may be different than those that apply to workers on land, but they are no less important.
An offshore injury lawyer can defend a crew member’s interests under:
- The Jones Act (Merchant Marine Act of 1920), which offers seamen the opportunity to seek compensation for injuries or illnesses they’ve sustained at sea because of negligence.
- The Longshore and Harbor Workers’ Compensation Act (LHWCA), which covers accidents and injuries experienced by workers involved in loading, unloading, repairing, or decommissioning a ship. It also covers workers who are injured in navigable waters.
- The Outer Continental Shelf Lands Act (OSCLA), which was passed in 1953 as an extension of the rights extended by the LHWCA to crews working on vessels and platforms on the outer continental shelf of the United States. This area extends from state jurisdiction to 200 nautical miles from shore.
- The Death on the High Seas Act (DOHSA), which helps the families of seamen and maritime passengers who lose their lives at sea in international waters or as a result of negligence. The DOHSA also covers airline disasters that occur more than 12 miles from U.S. waters.
A seasoned lawyer can also protect an injured offshore worker from a company’s attempts to hide behind the Limitation of Liability Act of 1851, which reduces the compensation available to the value of the rig or vessel. While this law was relevant in times of rampant piracy and poor storm prediction, the current status of the offshore industry has rendered this act antiquated and often misused.
2. You Need Someone to Protect Your Rights
The company you work for probably has a team of attorneys hired to handle incidents involving offshore injuries. These people will be working to limit the company’s accountability for what you’ve experienced. They want to spend as little as possible before getting you back to work on a rig. When you have an offshore injury lawyer in YOUR corner, you’ll have a qualified professional actively working to protect your interests and your rights, not the company’s.
3. You Need Someone to Protect Your Family
An offshore injury lawyer can help your family if the unthinkable happens. Cases involving fatal offshore incidents are particularly challenging, involving complex laws and processes that demand the attention of an attorney who is familiar with maritime law. Whether the DOHSA or other laws apply to your case, the right attorney can help your family get the answers they need for their peace of mind and the support they need to build a stable future.
4. You Need Someone Who Has the Resources to Help
There are tens of thousands of attorneys in the United States who take on accident and injury cases, but a select few are qualified to handle offshore injury claims. Make sure you choose a lawyer who focuses their practice on maritime law. You’ll need them to have the resources and connections to properly build your case and protect your interests. From working with the right investigators to helping you get the best medical treatment, your lawyer must have the resources to competently handle your case.
5. You Don’t Need to Pay Anything Upfront
There are many reasons you need an offshore injury lawyer, but how will you afford it? This is one of the biggest obstacles rig workers and their families face after an accident or injury. What many don’t know is this: when you hire an offshore injury lawyer, you should not pay anything up front or out of pocket. There should be no retainer or hourly fee. At Arnold & Itkin, we forward the costs of our clients’ cases and only get paid if – and when – we secure a recovery on a client’s behalf. There are no upfront costs or hidden fees. Instead, we are paid out of the settlement or award that we recover for our client. Our goal is always to secure the level of compensation that will ensure our client is taken care of for the rest of their life.
Why Arnold & Itkin
Arnold & Itkin is known as a leader in maritime law. Our offshore injury attorneys have successfully handled some of the biggest cases in history, having represented one-third of the Deepwater Horizon crew and three widows of the El Faro after the cargo vessel was lost in Hurricane Joaquin. We continue to take on the biggest cases against the toughest opponents because we know we can win. Our commitment is to our clients and their families, and to helping them rebuild. No matter what.